(2013/06) June 2013

absentmama, don't worry too much. Me at week 9 also nothing to show, only bloated belly from gas. morning is nearly flat one. My colleague at 4
mths still cannot tell she's pregnant.

Ya ban ban hehe .

Absent mama:
Tts soon. Don't think too much I know it's easier to say then do as I'm those with a bit diff symptom will worry too. But If me haha I'm really those kan cheong to know type, I will shift forward hehe .

Don't think so early can feel movement unless ur bb really extremely strong to create movement on ur Tum Tum coz he/she shd just be ard a inch plus big now

Tau Kau=豆干:
Can we eat this ? Coz beancurb have solidification chemical how abt this ?
Flu medicine is called CHLORPHENIRAMINE 4mg
Cough syrup I left is at my MIL house dun have the name now.
I have Trachisan lozenges too
I'm into week 10 3 days now and ms is still with me. Anyway my boss sit next to me and she has a very strong cig smell and she drink coffee... I feel do miserable and always want to puke... I already lend her my cup lid so she can cover her coffee cup but you know... Our nose is sensitive during pregnancy and it doesn't help a lot... What should I do ah? I felt miserable at work due to her smell..

I also can feel my bb heart beat..dunno whether Issit my imagination..


#1..I only started to feel his kick close to 6th Mth..starting u will feel bubbles in ur tummy..slowly u can feel their kick..

#2 normally will b easier..think by 4th Mth can feel le..


I ate almost every day during 5-6th week..when ms strikes,no choice got to give up cos bb dun like..

My angel is back

<<<
Relaxed crystal structures (calculated, from a machine-learned potential, ±3 kJ/mol per atom)

LiNiBO3
Space group P2_1/c (No. 14), 24 atoms in the conventional cell
Cell: a = 3.049 Å, b = 9.152 Å, c = 9.132 Å, β = 104.06 °
Li ×4 at 0.4006 0.1988 0.1384; neighbours 4 O at 1.87–2.06 Å
Ni ×4 at 0.9582 0.4380 0.2131; neighbours 5 O at 1.99–2.03 Å
B ×4 at 0.3485 0.7083 0.0968; neighbours 3 O at 1.36–1.39 Å
O ×4 at 0.8427 0.2855 0.0535; neighbours 1 B at 1.36 Å, 2 Li at 1.87–1.89 Å, 1 Ni at 1.99 Å
O ×4 at 0.4634 0.8361 0.1776; neighbours 1 B at 1.38 Å, 2 Ni at 2.03 Å, 1 Li at 2.06 Å
O ×4 at 0.4300 0.5789 0.1783; neighbours 1 B at 1.39 Å, 1 Li at 1.96 Å, 2 Ni at 2.01 Å
Volume 61.8 Å³ per formula unit, formation energy −1215 kJ/mol

LiNiBO3
Space group P-6 (No. 174), 18 atoms in the conventional cell
Cell: a = 7.966 Å, c = 3.062 Å
Li ×3 at 0.7021 0.9919 0.5000; neighbours 5 O at 2.00–2.15 Å
Ni ×3 at 0.6254 0.6161 0.0000; neighbours 5 O at 1.95–2.21 Å
B ×1 at 0.6667 0.3333 0.0000; neighbours 3 O at 1.37 Å
B ×1 at 0.3333 0.6667 0.5000; neighbours 3 O at 1.37 Å
B ×1 at 0.0000 0.0000 0.0000; neighbours 3 O at 1.38 Å
O ×3 at 0.4515 0.5872 0.5000; neighbours 1 B at 1.37 Å, 2 Ni at 2.00 Å, 1 Li at 2.00 Å
O ×3 at 0.4793 0.2964 0.0000; neighbours 1 B at 1.37 Å, 2 Ni at 2.02–2.21 Å, 2 Li at 2.15 Å
O ×3 at 0.7999 0.8952 0.0000; neighbours 1 B at 1.38 Å, 1 Ni at 1.95 Å, 2 Li at 2.04 Å
Volume 56.1 Å³ per formula unit, formation energy −1215 kJ/mol

RbLi2Ni2B3O9
Space group P2/c (No. 13), 34 atoms in the conventional cell
Cell: a = 6.184 Å, b = 4.951 Å, c = 12.696 Å, β = 90.33 °
Rb ×2 at 0.0000 0.7940 0.2500; neighbours 12 O at 2.98–3.34 Å
Li ×4 at 0.4961 0.8246 0.3677; neighbours 4 O at 1.85–1.97 Å
Ni ×4 at 0.2292 0.3200 0.0677; neighbours 4 O at 1.83–1.86 Å
B ×4 at 0.1947 0.1790 0.4585; neighbours 3 O at 1.37 Å
B ×2 at 0.5000 0.3363 0.2500; neighbours 3 O at 1.33–1.40 Å
O ×4 at 0.0515 0.2963 0.3884; neighbours 1 B at 1.38 Å, 1 Ni at 1.83 Å, 2 Rb at 3.04–3.06 Å
O ×4 at 0.2364 0.9059 0.4503; neighbours 1 B at 1.38 Å, 1 Ni at 1.86 Å, 1 Li at 1.97 Å, 1 Rb at 2.98 Å
O ×4 at 0.2959 0.6735 0.0355; neighbours 1 B at 1.37 Å, 1 Ni at 1.84 Å, 1 Li at 1.93 Å, 1 Rb at 3.34 Å
O ×4 at 0.4062 0.1794 0.1702; neighbours 1 B at 1.40 Å, 1 Ni at 1.83 Å, 1 Li at 1.92 Å, 1 Rb at 3.32 Å
O ×2 at 0.5000 0.6046 0.2500; neighbours 1 B at 1.33 Å, 2 Li at 1.85 Å, 2 Rb at 3.23 Å
Volume 194.4 Å³ per formula unit, formation energy −3342 kJ/mol

---

Relaxed crystal structures (±0.7 kcal/mol per atom)

### LiB2O3
Space group P1 (No. 1), 48 atoms in the conventional cell
Cell: a = 8.097 Å, b = 8.842 Å, c = 9.237 Å, α = 73.06 °, β = 65.89 °, γ = 70.01 °
Li ×1; neighbours 4 O at 1.83–1.99 Å
Li ×1; neighbours 4 O at 1.78–2.04 Å
Li ×1; neighbours 3 O at 1.88–2.06 Å
Li ×1; neighbours 4 O at 1.81–2.20 Å
Li ×1; neighbours 5 O at 1.76–2.02 Å
Li ×1; neighbours 4 O at 1.88–2.04 Å
Li ×1; neighbours 4 O at 1.84–2.01 Å
Li ×1; neighbours 3 O at 1.79–2.04 Å
B ×1; neighbours 2 O at 1.33–1.42 Å, 1 B at 1.73 Å
B ×1; neighbours 3 O at 1.28–1.46 Å, 1 B at 1.90 Å
B ×1; neighbours 3 O at 1.36–1.37 Å
B ×1; neighbours 2 O at 1.36–1.39 Å, 1 B at 1.76 Å
B ×1; neighbours 2 O at 1.30–1.45 Å, 1 B at 1.72 Å
B ×1; neighbours 3 O at 1.36–1.38 Å
B ×1; neighbours 3 O at 1.34–1.38 Å
B ×1; neighbours 2 O at 1.31–1.42 Å, 1 B at 1.75 Å
B ×1; neighbours 2 O at 1.36–1.43 Å, 1 B at 1.76 Å
B ×1; neighbours 4 O at 1.35–1.59 Å
B ×1; neighbours 4 O at 1.45–1.50 Å
B ×1; neighbours 2 O at 1.39–1.43 Å, 2 B at 1.73–1.90 Å
>>>
-- end --

I m not sure of tau kwa..I nvr hear b4..but I ate tau pok..


I puke dinner every day..just hit week 12..dun see any sign of ms fading..
Have a bit of spotting this evening. Quite worried but luckily Gynae appt is tomorrow. Pray hard.

Btw for Lao ban tou Hua, heard the mix coffee mate to get the creamy taste. Not good to eat too much for even normal ppl so I tink for pregnant ladies also same ba....
Hi everyone. This forum and thread has been a great discovery. I'm 11weeks along and this is my first pregnancy so I'm not quite sure what to expect... So far, my biggest problem is being bloated. I've been experiencing ridiculous bloating for weeks now and was wondering if anyone has advice on what to do. Recently, it's gotten almost unbearable.
I've been burping all the time - really loud, gross, "lumpy" burps and it causes me to vomit and/or lose appetite. My diet now consist of light stuff like fruits (like papaya, apples, strawberries, oranges), toast, soups, steamed veg.. But it doesn't seem to help. I've even tried ginger tea and ginger+lemon blends.
Hello mummies, can I ask when u have spotting is it brown or red. My spotting usually brown, last night got a few drops of red. Scare me. Hope it's gonna be okay. Seeing Gynae in bit...
Good morning mummies,

My dad told me not to eat 豆花 cos the powder that they used for making it is too "liang" for our body. So try to cut down or refrain from it.

Shan991: Dont worry k.. Tell baby yourself n baby that everything gonna be alright. Update us after seeing gynae.

Anyway, just to ask is it normal not to feel anything in 1st trimester? Cos i having been feeling anything except some spotting at times.
Am starting to get worried but keep telling myself that everything is fine.

Am going finally going to see gynae tomorrow. Cant wait for tomorrow to come.
Feeling so sick, was about to go out to work.. I run to toilet and puke out water even I didn't have anything. Tot MS is better now. .haiz
Chevelle, some ppl are really blessed with no ms symptoms. Let us pray for the best for our BB. Hope your Gynae visit turn out well too.
I read from many sources that green tea is a no-no.

My lucky colleague said both her pregnancies have no symptoms except block nose. Different people react differently bah. Dun worry.
Shan991, I certainly hope so... Just have to keep my fingers crossed.

As the day gets nearer, my stomach will start getting lots of butterflies.
May: welcome! we are seeing the same gynae! my EDD is 16 June 2013 very near u too!

I just received a call from my cousin she is expecting her #2 one too! she is about 6 weeks at most differ from me. It make me feel so happy i dunno why..
Fl and Chloe, for you first babies your muscles still tight and unstretched normally won't show until mid-2nd trimester de.. My first pregnancy I only looked preggy at 7 months!!!

This time round is 3rd baby already.. So by rights should be showing earlier like the other 2nd and 3rd time mummies here. But I'm trying not to worry, v busy at work so the week is passing quickly and will see gynae soon on sat
absentmama, maybe this time round ur baby well hidden..anyway whether showing or not..does not equate the growth of baby mah...coz baby is only a mere 2-3cm now..its really how our body is putting on the weight..or piling on the 'fats' so dont worry so much..when my mum had my siblings..she looked 5 mths preg at full term...so its really every pregnancy is diff..dont worry k..
Absent mama,

I think it depends on ur body n family genes..

My #1 tummy was shown in week 12..I see my frez 7th Mth look like my 4-5mth tummy..

Dun worry..tummy will show very fast after 2nd tri.. Small tummy is better..
Thanks for the warm welcome!
Feeling terrible today and very sienz at work.
So happy to find this forum. Can't wait for 6pm!

Windy: Nice! I will be seeing her again next Fri, 30 Nov for OSCAR

Oceanbaby: Hehe my husband is hoping the baby will come out one day later than the EDD because it will coincide with his bday. I am also feeling bloated. Lots of gas/wind and I can't seem to burp them out. Warm soups and warm water do ease the gassy feeling abit
May: My two cousins are hoping for the same thing! Their birthdays are 12 and 13 June and they wanna make it a three-in-one party with their niece/nephew. Haha. Hopefully we both get our preferred date! ;)

Oh, I can't stand the taste of plain water! Haha. This morning, my helper made fresh ginger drink for me.. She boiled slices of old ginger, red dates and brown sugar. It helped a little.
Kis and mummync, yah I hope you're both right, tummy nothing to do with baby's growth.

It's true some ppl don't look very pregnant even in late pregnancy. There's this Ang moh forum on my baby bump app and the pregnant women like to post photos of their bumps. Cos they also do hardcore workouts throughout pregnancy some of them look only 3 months pregnant at full term! Tummy almost completely flat. Find that scary
Oceanbaby - I read somewhere that ginger is not recommended to take during first trimester as it promotes bleeding. But dunno true or not lah
We are all poor mummies.. so many things cannot eat n drink etc.. i think moderate for all should be fine.. dun over eat or drink anything i guess is no problem.

Really want to think.. there is like 101 things cannot do and cannot eat. Very cham leh..
Absentmama: I got a bit worried and looked it up online. Most sites briefly said it's ok but there was one that specifically stated that quantity not more than 1 gram a day can be used throughout pregnancy. Another site said fresh ginger root is ok but not tea or tincture from dried ginger (according to TCM). Looks like you're partially right. We should probably not buy off-shelve ginger tea bags but make our own instead. And drink in moderation. Here are the sites I looked up:


Hi ladies, saw Gynae.. BB is fine at 5.3cm. Spotting due to blood clot near placenta. Dr say prob due to over exert myself or carry heavy things. Dr gave hormones pills to help with bleeding. Oscar scan is low risk but blood test result must wait fora week. Finally I feel more an xin.
Glad to know that! Currently you are in which week? Just be careful and not to carry heavy things. Have some bedrest to heal it.

Yea! I'm going to have oscar test next week. Really cant wait the time flies.
Thanks all mummies for the well wishes.
Now week 12... Dr gave 2 days medical leave so that I can rest at home.

All mummies good luck for Oscar test coming up!
gd am all mummies. hope all r feeling well n ok. jia you..yea.

just wanna seek your opinions- issit ok for us to do rebonding? hmmn maybe in our 2nd trimester? my hair is gg haywire n i m so sianz of tying it every x. thot wi rebonding..it make tings easier. bt heard tat it no gd to do any chemical trtment. hai. dilemma.
Missy, I dunno if rebonding equal to dye hair but my gynae 1st appointment she already tell me from now on no more dye hair. I guess the chemical is harmful. So rebonding should be also not advisable.
I m in 10 weeks plus now... Ms on & off. Some days have n some days dun...Think if I eat spicy or non-soupy food, ms is worse. But I do feel more tired n need to zzz at 10 plus everyone.. If not ms also come.
same here, xp. 10weeks+..ms on- off. still hav occasional gagging feeling. bt worst for me is the gastric pain. seen 2x gp le. suspect it the fish oil n calcium pills causing it. so stop it till i next see gynae.

oso feel v tired n lethagic every day. so far i hav nt been wking for a full 5 days. take mc, take 0.5 days here n there. hai
me too.. ms on and off.. have not been cleaning up my place and when i go home, feel very uneasy~

seems like a lot of mummies going for oscar liao.. hope my turn will come soon..
when i had my #1...i rebonded and dyed my hair when i hit 12 wks...haha..so up to individual i suppose..i chose the non-ammonia kind..more expensive but i felt more an xin...i jus rebonded my hair the wk i found out i was preggers..actually a few days before i found out..now my hair in horrid state coz of the hormones i tink..sianzzzz...
My colleague told me that everyone will do a detail scan which is able to check if the bb is healthy or not... So OSCAR test is not necessary and redundant. True ?
the detailed scan and OSCAR look out for diff things..the oscar mainly measures for chromosomnal deficiencies and also for down syndrome etc..whereas the detailed scan will check the organs, the heart valves, the limbs..chk for all fingers n toes (make sure all there n not webbed)...i tink scan for the brain also if im not wrong..so totally diff..detailed scan is done at 20wks..

I'm a rebonding freak, I need to rebond my hair every 6months. Now I can't. Have to tahan for over a year , cos I'm suppose to rebond in dec if I follow the 6 months time frame. Better be safe then sorry. No rebonding!!
